Immigration detention farce continues as people smuggler is freed along with woman basher who doused his victim’s bedroom in petrol

A convicted human smuggler and a violent domestic abuser have become the latest immigrants released from detention.

The Iranian men, known only as Adam and David, were released on February 28 after the Supreme Court ruled in November that indefinite detention was unlawful.

Since the ruling, more than 150 immigrants have been released back into the community. The group includes murderers, pedophiles and violent offenders.

David had spent five years in immigration detention for breaching a domestic violence order by attacking his ex-partner with a knife, a wooden plank and a pillow.

Adam was released despite being sentenced to seven years in prison for human smuggling in 2015.

A man convicted of domestic violence (stock image) and another convicted of human trafficking are free in the public after being released from indefinite detention

Both had refused to cooperate in efforts to return them to Iran, fearing they would be persecuted for their Christian beliefs.

The ruling by the Federal Circuit and Family Court of Australia found that David came to Australia illegally on a boat and had his visa revoked after the DV attack.

He was convicted of false imprisonment, three counts of assault with a weapon, uttering a threat to kill and unlawful assault, and was placed under a family violence order.

David violated the order when he “entered the victim’s locked home, doused the bedroom with gasoline and physically and sexually assaulted her.”

He spent 30 days in jail before his visa was revoked and taken to immigration detention, where he was physically and sexually abused.

He would subsequently refuse any attempt to obtain relevant travel documents and return to Iran, arguing that the country would not accept him and that he is stateless.

David also fears he could be sentenced to 11 years in prison in Iran after being convicted of ‘insulting the Iranian authorities and acting contrary to Iran’s national security and for his membership of enemy groups’.

Judge Amanda Mansini said the court was bound by the November Supreme Court ruling and that David was not “lawfully detained and has the right to be released immediately.”

“This form of relief is not final because it does not entitle David to indefinite freedom to live in the Australian community,” Judge Mansini said.

The other man, Adam, had spent two and a half years of his seven-year sentence for human trafficking when he was released.

Both were released on the pretext of a Supreme Court ruling (pictured) declaring indefinite detention unlawful, resulting in the release of 153 non-citizens from detention

Both were released on the pretext of a Supreme Court ruling (pictured) declaring indefinite detention unlawful, resulting in the release of 153 non-citizens from detention

Before his conviction, he had lived in Australia for several years on a refugee visa, having registered with the UN in Indonesia in 2001.

Adam was identified by an Administrative Appeals Tribunal in June last year as a key organizer of a people smuggling operation involving twelve people.

An additional month was added to his sentence for one charge of ‘assault in company’ before he was transferred to immigration detention.

The court ruled that Adam was likely owed protection by Australia, but no formal ruling was made on his immigration case.

-- a table of results --
+++
## Electron affinities of radicals, computed (gas phase, 298.15 K, machine-learned potential, ±2 kJ/mol)

radical: anion; electron affinity (kJ/mol)
[CH2]S(=O)(=O)c1ccc(Cc2ccccc2)cc1: [CH2-]S(=O)(=O)c1ccc(Cc2ccccc2)cc1; 230
[CH2]C(=O)NC1CCN(NC(C)=O)CC1: [CH2-]C(=O)NC1CCN(NC(C)=O)CC1; 180
CC(=O)[N]C1CCN(NC(C)=O)CC1: CC(=O)[N-]C1CCN(NC(C)=O)CC1; 298
CC(=O)[N]N1CCC(NC(C)=O)CC1: CC(=O)[N-]N1CCC(NC(C)=O)CC1; 218
[CH2]C(=O)NN1CCC(NC(C)=O)CC1: [CH2-]C(=O)NN1CCC(NC(C)=O)CC1; 215
CC(C)(C)c1cccc([N]CF)c1: CC(C)(C)c1cccc([N-]CF)c1; 202
Cc1cccnc1[CH]C#N: Cc1cccnc1[CH-]C#N; 212
+++
-- end --

It was also determined that he could not be returned to the country because he is part of the Mandean minority, a persecuted Christian group in Iran.

The Commonwealth said both men should not be held to the Supreme Court’s previous ruling on NZYQ because they were not part of the affected group of detainees.

Unrelated to the article above, a data listing:
~~~
# Bonds broken and formed, calculated (isolated molecules, 298.15 K, bond dissociation enthalpies in kcal/mol, ±0.4 kcal/mol)

COCC=S + Cl -> S=CCOCCl + [H][H]; broken C-H in COCC=S 96.3, Cl-H in Cl 103.0; formed C-Cl in S=CCOCCl 83.0, H-H in [H][H] 104.1; ΔH 199.3 - 187.1 = 12.2 kcal/mol

CP(C)C=S + C -> CC(=S)P(C)C + [H][H]; broken C-H in CP(C)C=S 85.9, C-H in C 104.7; formed C-C in CC(=S)P(C)C 78.5, H-H in [H][H] 104.1; ΔH 190.6 - 182.6 = 8.0 kcal/mol
~~~

It was alleged that the men did not cooperate with officials to return to their countries of origin, while other released prisoners could not be deported even with cooperation.